[Given]
Relaxed crystal structures (computed, machine-learned potential, ±3 kJ/mol per atom)

### CsNaMg6O7
Space group Cm (No. 8), 30 atoms in the conventional cell
Cell: a = 8.462 Å, b = 8.169 Å, c = 6.285 Å, β = 90.79 °
Cs ×2 at 0.4997 0.5000 0.6471; neighbours 11 O at 2.67–3.85 Å
Na ×2 at 0.1372 0.0000 0.1735; neighbours 5 O at 2.06–2.68 Å
Mg ×2 at 0.4223 0.0000 0.9713; neighbours 4 O at 1.96–2.04 Å
Mg ×2 at 0.4182 0.0000 0.4679; neighbours 4 O at 1.98–2.06 Å
Mg ×4 at 0.7008 0.7992 0.7266; neighbours 3 O at 1.88–1.96 Å
Mg ×4 at 0.7490 0.8319 0.2235; neighbours 4 O at 1.87–2.09 Å
O ×2 at 0.8993 0.0000 0.2424; neighbours 2 Mg at 1.87 Å, 1 Na at 2.06 Å, 2 Cs at 2.67–3.85 Å
O ×2 at 0.5747 0.0000 0.7223; neighbours 4 Mg at 1.96–2.06 Å, 1 Cs at 3.63 Å
O ×2 at 0.5622 0.0000 0.2227; neighbours 4 Mg at 1.96–2.09 Å
O ×4 at 0.2701 0.1890 0.9724; neighbours 3 Mg at 1.88–2.01 Å, 1 Na at 2.30 Å, 2 Cs at 3.42–3.81 Å
O ×4 at 0.2663 0.1891 0.4768; neighbours 3 Mg at 1.90–2.01 Å, 1 Na at 2.68 Å, 2 Cs at 2.95–3.38 Å
Volume 217.2 Å³ per formula unit, formation energy -3544 kJ/mol

### SrAl2Te4
Space group I422 (No. 97), 14 atoms in the conventional cell
Cell: a = 8.219 Å, c = 6.657 Å
Sr ×2 at 0.0000 0.0000 0.0000; neighbours 8 Te at 3.46 Å
Al ×4 at 0.5000 0.0000 0.0000; neighbours 4 Te at 2.62 Å
Te ×8 at 0.6736 0.8264 0.2500; neighbours 2 Al at 2.62 Å, 2 Sr at 3.46 Å
Volume 224.8 Å³ per formula unit, formation energy -687 kJ/mol
Same arrangement of atoms: SrGa2Te4

### Ti3NbV2P6O24
Space group R3 (No. 146), 108 atoms in the conventional cell
Cell: a = 8.660 Å, c = 20.456 Å
Ti ×3 at 0.3333 0.6667 0.0227; neighbours 6 O at 1.87–2.03 Å
Ti ×3 at 0.3333 0.6667 0.8079; neighbours 6 O at 1.96–2.06 Å, 1 V at 2.88 Å
Ti ×3 at 0.3333 0.6667 0.3100; neighbours 6 O at 1.96–2.06 Å
Nb ×3 at 0.3333 0.6667 0.5253; neighbours 6 O at 1.98–2.09 Å
V ×3 at 0.3333 0.6667 0.6673; neighbours 6 O at 2.17 Å, 1 Ti at 2.88 Å
V ×3 at 0.3333 0.6667 0.1682; neighbours 6 O at 2.18 Å
P ×9 at 0.6627 0.6295 0.0825; neighbours 4 O at 1.50–1.55 Å
P ×9 at 0.2895 0.2926 0.2494; neighbours 4 O at 1.50–1.56 Å
O ×9 at 0.5380 0.6816 0.3564; neighbours 1 P at 1.50 Å, 1 Ti at 1.96 Å
O ×9 at 0.8286 0.8146 0.0752; neighbours 1 P at 1.53 Å, 1 Ti at 2.06 Å, 1 V at 2.17 Å
O ×9 at 0.6664 0.5342 0.1454; neighbours 1 P at 1.54 Å, 1 Nb at 1.98 Å
O ×9 at 0.4972 0.6522 0.0902; neighbours 1 P at 1.55 Å, 1 Ti at 2.03 Å, 1 V at 2.18 Å
O ×9 at 0.2026 0.1927 0.1879; neighbours 1 P at 1.50 Å, 1 Ti at 1.96 Å
O ×9 at 0.4768 0.3126 0.2595; neighbours 1 P at 1.56 Å, 1 Nb at 2.09 Å, 1 V at 2.18 Å
O ×9 at 0.3139 0.4796 0.2433; neighbours 1 P at 1.53 Å, 1 Ti at 2.06 Å, 1 V at 2.18 Å
O ×9 at 0.3415 0.4841 0.9766; neighbours 1 P at 1.53 Å, 1 Ti at 1.87 Å
Volume 442.9 Å³ per formula unit, formation energy -9390 kJ/mol

[Exercise]
Starting at the line with "atoms: SrGa2Te4", write out the rest of the lines before this.

[Solution]
Same arrangement of atoms: SrGa2Te4

### Ti3NbV2P6O24
Space group R3 (No. 146), 108 atoms in the conventional cell
Cell: a = 8.660 Å, c = 20.456 Å
Ti ×3 at 0.3333 0.6667 0.0227; neighbours 6 O at 1.87–2.03 Å
Ti ×3 at 0.3333 0.6667 0.8079; neighbours 6 O at 1.96–2.06 Å, 1 V at 2.88 Å
Ti ×3 at 0.3333 0.6667 0.3100; neighbours 6 O at 1.96–2.06 Å
Nb ×3 at 0.3333 0.6667 0.5253; neighbours 6 O at 1.98–2.09 Å
V ×3 at 0.3333 0.6667 0.6673; neighbours 6 O at 2.17 Å, 1 Ti at 2.88 Å
V ×3 at 0.3333 0.6667 0.1682; neighbours 6 O at 2.18 Å
P ×9 at 0.6627 0.6295 0.0825; neighbours 4 O at 1.50–1.55 Å
P ×9 at 0.2895 0.2926 0.2494; neighbours 4 O at 1.50–1.56 Å
O ×9 at 0.5380 0.6816 0.3564; neighbours 1 P at 1.50 Å, 1 Ti at 1.96 Å
O ×9 at 0.8286 0.8146 0.0752; neighbours 1 P at 1.53 Å, 1 Ti at 2.06 Å, 1 V at 2.17 Å
O ×9 at 0.6664 0.5342 0.1454; neighbours 1 P at 1.54 Å, 1 Nb at 1.98 Å
O ×9 at 0.4972 0.6522 0.0902; neighbours 1 P at 1.55 Å, 1 Ti at 2.03 Å, 1 V at 2.18 Å
O ×9 at 0.2026 0.1927 0.1879; neighbours 1 P at 1.50 Å, 1 Ti at 1.96 Å
O ×9 at 0.4768 0.3126 0.2595; neighbours 1 P at 1.56 Å, 1 Nb at 2.09 Å, 1 V at 2.18 Å
O ×9 at 0.3139 0.4796 0.2433; neighbours 1 P at 1.53 Å, 1 Ti at 2.06 Å, 1 V at 2.18 Å
O ×9 at 0.3415 0.4841 0.9766; neighbours 1 P at 1.53 Å, 1 Ti at 1.87 Å
Volume 442.9 Å³ per formula unit, formation energy -9390 kJ/mol